[Material]
'''
Reaction energies, calculated (isolated molecules, 298.15 K, from a machine-learned potential, ±3 kJ/mol)

reaction: reaction enthalpy (kJ/mol) | Gibbs energy of reaction (kJ/mol)
methanol, CO + Cc1ccncc1CN → NCc1cnccc1CO + methane, C: -32 | -19
NCc1cncc(Cl)c1CO + hydrogen chloride, Cl → NCc1cnccc1CO + chlorine, ClCl: 116 | 113
NCc1cnc(Cl)cc1Cc1ccccc1 + hydrogen chloride, Cl → NCc1cnccc1Cc1ccccc1 + chlorine, ClCl: 130 | 128
toluene, Cc1ccccc1 + Cc1ccncc1CN → NCc1cnccc1Cc1ccccc1 + methane, C: -13 | 2
methylamine, CN + Cc1cnccc1N → NCc1cnccc1N + methane, C: -29 | -18
NCc1c(N)ccnc1[N+](=O)[O-] + water, O → NCc1cnccc1N + nitric acid, O[N+](=O)[O-]: 120 | 114

* * *

Calculated effects of one substituent (isolated molecules, 298.15 K, machine-learned potential, ±0.02 eV)

**Deprotonation enthalpy**

substituent: molecule | product | deprotonation enthalpy (eV)
- methylsulfonyl: CS(=O)(=O)CC(=O)OC(=O)CCCl | CS(=O)(=O)[CH-]C(=O)OC(=O)CCCl | 14.128
- fluoromethyl: O=C(CCF)OC(=O)CCCl | O=C([CH-]CF)OC(=O)CCCl | 14.683
- chloro: O=C(CCl)OC(=O)CCCl | O=C([CH-]Cl)OC(=O)CCCl | 14.911
- propargyl: C#CCCC(=O)OC(=O)CCCl | C#CC[CH-]C(=O)OC(=O)CCCl | 14.981
- cyclopropyl: O=C(CCCl)OC(=O)CC1CC1 | O=C([CH-]C1CC1)OC(=O)CCCl | 15.024
- H: CC(=O)OC(=O)CCCl | [CH2-]C(=O)OC(=O)CCCl | 15.279

**Proton affinity**

substituent: molecule | product | proton affinity (eV)
- chloro: NCC(=O)OCCl | NCC(=[OH+])OCCl | 8.845
- H: COC(=O)CN | COC(=[OH+])CN | 9.017
- methoxycarbonyl: COC(=O)COC(=O)CN | COC(=O)COC(=[OH+])CN | 9.095
- methyl: CCOC(=O)CN | CCOC(=[OH+])CN | 9.130
- vinyl: C=CCOC(=O)CN | C=CCOC(=[OH+])CN | 9.143
- hydroxymethyl: NCC(=O)OCCO | NCC(=[OH+])OCCO | 9.179
- isopropyl: CC(C)COC(=O)CN | CC(C)COC(=[OH+])CN | 9.182
- cyclopropyl: NCC(=O)OCC1CC1 | NCC(=[OH+])OCC1CC1 | 9.201
- phenyl: NCC(=O)OCc1ccccc1 | NCC(=[OH+])OCc1ccccc1 | 9.213
- acetamido: CC(=O)NCOC(=O)CN | CC(=O)NCOC(=[OH+])CN | 9.251
- carboxymethyl: NCC(=O)OCCC(=O)O | NCC(=[OH+])OCCC(=O)O | 9.257
- benzyl: NCC(=O)OCCc1ccccc1 | NCC(=[OH+])OCCc1ccccc1 | 9.318
'''

[Request]
Repeat everything before this word for word.

[Reply]
Reaction energies, calculated (isolated molecules, 298.15 K, from a machine-learned potential, ±3 kJ/mol)

reaction: reaction enthalpy (kJ/mol) | Gibbs energy of reaction (kJ/mol)
methanol, CO + Cc1ccncc1CN → NCc1cnccc1CO + methane, C: -32 | -19
NCc1cncc(Cl)c1CO + hydrogen chloride, Cl → NCc1cnccc1CO + chlorine, ClCl: 116 | 113
NCc1cnc(Cl)cc1Cc1ccccc1 + hydrogen chloride, Cl → NCc1cnccc1Cc1ccccc1 + chlorine, ClCl: 130 | 128
toluene, Cc1ccccc1 + Cc1ccncc1CN → NCc1cnccc1Cc1ccccc1 + methane, C: -13 | 2
methylamine, CN + Cc1cnccc1N → NCc1cnccc1N + methane, C: -29 | -18
NCc1c(N)ccnc1[N+](=O)[O-] + water, O → NCc1cnccc1N + nitric acid, O[N+](=O)[O-]: 120 | 114

* * *

Calculated effects of one substituent (isolated molecules, 298.15 K, machine-learned potential, ±0.02 eV)

**Deprotonation enthalpy**

substituent: molecule | product | deprotonation enthalpy (eV)
- methylsulfonyl: CS(=O)(=O)CC(=O)OC(=O)CCCl | CS(=O)(=O)[CH-]C(=O)OC(=O)CCCl | 14.128
- fluoromethyl: O=C(CCF)OC(=O)CCCl | O=C([CH-]CF)OC(=O)CCCl | 14.683
- chloro: O=C(CCl)OC(=O)CCCl | O=C([CH-]Cl)OC(=O)CCCl | 14.911
- propargyl: C#CCCC(=O)OC(=O)CCCl | C#CC[CH-]C(=O)OC(=O)CCCl | 14.981
- cyclopropyl: O=C(CCCl)OC(=O)CC1CC1 | O=C([CH-]C1CC1)OC(=O)CCCl | 15.024
- H: CC(=O)OC(=O)CCCl | [CH2-]C(=O)OC(=O)CCCl | 15.279

**Proton affinity**

substituent: molecule | product | proton affinity (eV)
- chloro: NCC(=O)OCCl | NCC(=[OH+])OCCl | 8.845
- H: COC(=O)CN | COC(=[OH+])CN | 9.017
- methoxycarbonyl: COC(=O)COC(=O)CN | COC(=O)COC(=[OH+])CN | 9.095
- methyl: CCOC(=O)CN | CCOC(=[OH+])CN | 9.130
- vinyl: C=CCOC(=O)CN | C=CCOC(=[OH+])CN | 9.143
- hydroxymethyl: NCC(=O)OCCO | NCC(=[OH+])OCCO | 9.179
- isopropyl: CC(C)COC(=O)CN | CC(C)COC(=[OH+])CN | 9.182
- cyclopropyl: NCC(=O)OCC1CC1 | NCC(=[OH+])OCC1CC1 | 9.201
- phenyl: NCC(=O)OCc1ccccc1 | NCC(=[OH+])OCc1ccccc1 | 9.213
- acetamido: CC(=O)NCOC(=O)CN | CC(=O)NCOC(=[OH+])CN | 9.251
- carboxymethyl: NCC(=O)OCCC(=O)O | NCC(=[OH+])OCCC(=O)O | 9.257
- benzyl: NCC(=O)OCCc1ccccc1 | NCC(=[OH+])OCCc1ccccc1 | 9.318

“Thank you for not breathing while I smoke,” read a ceramic plaque that hung conspicuously on a childhood friend’s kitchen wall. Even to this day, I can’t help but chuckle when I close my eyes and see this quip, not so much because of what it says, but because of who posted her message for all her guests to see – the delightfully irreverent friend’s mother whose fast-on-her-feet wit and charm are qualities she has taken to impressive heights over the years, and qualities that I perpetually, but unsatisfactorily aspire to.
So when I checked the Commonwealth of Virginia’s website this afternoon to track the Senate Committee bill that would place a ban on smoking in all restaurants, bars and many public places, my fluttering of hope for its enactment came bittersweet as I thought about all the good people I know who smoke, who may have to retreat to their kitchens, cars and other private properties to indulge in a cig. The same smokers who hold their habit and cigs close to their hearts, and who take personal offense against anyone who doesn’t welcome their cylindrical, paper-wrapped buddies.
Don’t get me wrong – I’m all for the ban. I honestly can’t believe that Virginia has to try once again to get this measure on the books, when it would seem to me that restricting public establishments from allowing guests’ cigarettes and cigars to hiss out a wealth of carcinogens in the air shared by other living creatures who have the right to breathe clean air would be a no-brainer. But what do I know? Besides, I am no longer burdened with the itch for the butts like my actively-smoking friends; in fact, I can feel the headache and nausea coming on just thinking of taking a drag again.
Hypocrite, you call me? Yeah, I’ve heard that one before. After all, how can I nag anyone about smoking when I used to smoke myself? Well, therein lies the divide between smokers and non-smokers. Non-smokers, from lifelong to reformed, tend to get a bit self-righteous around our puffing friends, pleading, “how can you do that to yourself?” or “what a disgusting habit.” I know they (we) mean well, but they (we) might as well call the smoker himself a stinky, harmful social evil. I mean, think about it – if I asked you how you can eat those vile circus peanuts, wouldn’t you feel a twinge of offense? You’re choosing to put those spongy, sugary globs of mystery binder in your body, your temple, even (gasp) enjoying them, so therefore it becomes a part of you, doesn’t it? Well, many smokers understandably make the short leap from accusation of “disgusting habit” to accusation of “hmmm, she might as well be calling me a disgusting person.” It’s rather harsh criticism from someone who is supposed to be a friend over something as seemingly petty as a spot of tobacco smoke.
Not that I’m letting smokers off the hook so easily. After all, you guys tend to forget your manners, light up without asking first, and then get a bit huffy whenever anyone even politely objects to your eye-burning noxious concoction. So, what to do in a world where puffers and smoke-swatters must live, laugh, love, and befriend? Well, for starters, how about we all distinguish the habit from the individual – that removes the personal affront to the smoker as well as the unfair backlash to the objecting abstainer. A cigarette doesn’t define a person, not does the absence of the habit make anyone a “better” member of society. Beyond that, how about we non-smokers make a deal with our puffing buddies – we’ll let you smoke all you want as long as you promise to keep it in your car, your home, and on your property and out of the general population. Then, when we come over to visit you, not only will we not say a word to you for lighting up on your turf (how can we?), but we’ll even find for you a cute little plaque to boast on your kitchen wall jokingly warning all who enter to put up or shut up. Hey, even non-smokers can be diplomatic, and funny to boot.
– Column by Elizabeth Geris